Task.
Keep only the lines further on with "per".

Data.
Crystal structures (computed, from a machine-learned potential, ±0.03 eV/atom)

### Li2V4P4O15
Space group C2/c (No. 15), 200 atoms in the conventional cell
Cell: a = 10.315 Å, b = 13.901 Å, c = 18.054 Å, β = 100.49 °
Li ×8 at 0.2388 0.7790 0.2593; neighbours 3 O at 1.96–2.03 Å
Li ×8 at 0.4244 0.0565 0.0891; neighbours 2 O at 1.85–1.90 Å
V ×8 at 0.9053 0.9549 0.4322; neighbours 6 O at 2.02–2.20 Å
V ×8 at 0.5921 0.6787 0.0642; neighbours 6 O at 2.02–2.24 Å
V ×4 at 0.7500 0.7500 0.5000; neighbours 6 O at 2.10–2.14 Å
V ×4 at 0.5000 0.6839 0.2500; neighbours 6 O at 2.14–2.18 Å
V ×4 at 0.5000 0.9480 0.2500; neighbours 6 O at 2.12–2.34 Å
V ×4 at 0.5000 0.4582 0.2500; neighbours 6 O at 2.08–2.16 Å
P ×8 at 0.8310 0.0647 0.1009; neighbours 4 O at 1.49–1.58 Å
P ×8 at 0.8300 0.8556 0.1012; neighbours 4 O at 1.48–1.62 Å
P ×8 at 0.7681 0.0694 0.3198; neighbours 4 O at 1.50–1.58 Å
P ×8 at 0.6154 0.8443 0.3785; neighbours 4 O at 1.53–1.55 Å
O ×8 at 0.8954 0.0712 0.1834; neighbours 1 P at 1.52 Å, 2 V at 2.14 Å
O ×8 at 0.8562 0.9806 0.3157; neighbours 1 P at 1.54 Å, 2 V at 2.08–2.10 Å
O ×8 at 0.7651 0.9618 0.0862; neighbours 2 P at 1.58–1.62 Å
O ×8 at 0.7255 0.1364 0.0748; neighbours 1 P at 1.49 Å, 1 V at 2.12 Å
O ×8 at 0.7210 0.7894 0.0712; neighbours 1 P at 1.48 Å, 1 V at 2.02 Å
O ×8 at 0.7575 0.0704 0.4061; neighbours 1 P at 1.58 Å, 1 Li at 1.90 Å, 2 V at 2.16–2.20 Å
O ×8 at 0.7580 0.8570 0.4191; neighbours 1 P at 1.53 Å, 2 V at 2.02–2.10 Å
O ×8 at 0.6585 0.6659 0.1888; neighbours 1 P at 1.56 Å, 1 Li at 2.03 Å, 2 V at 2.15–2.24 Å
O ×8 at 0.6362 0.0636 0.2693; neighbours 1 P at 1.50 Å, 1 V at 2.12 Å
O ×8 at 0.6147 0.8090 0.2967; neighbours 1 P at 1.55 Å, 1 Li at 2.01 Å, 2 V at 2.18–2.34 Å
O ×8 at 0.6207 0.3493 0.3141; neighbours 1 P at 1.52 Å, 1 Li at 1.96 Å, 1 V at 2.16 Å
O ×8 at 0.4434 0.5643 0.0529; neighbours 1 P at 1.57 Å, 3 V at 2.16–2.19 Å
O ×8 at 0.4426 0.3512 0.0563; neighbours 1 P at 1.53 Å, 2 V at 2.11–2.18 Å
O ×8 at 0.4372 0.7696 0.0723; neighbours 1 P at 1.53 Å, 2 V at 2.06–2.14 Å
O ×8 at 0.4667 0.9363 0.1302; neighbours 1 P at 1.53 Å, 1 Li at 1.85 Å, 1 V at 2.13 Å
Volume 318.2 Å³ per formula unit, formation energy -2.456 eV/atom

---

### LiVPO5
Space group P2_1/c (No. 14), 32 atoms in the conventional cell
Cell: a = 4.895 Å, b = 10.183 Å, c = 7.089 Å, β = 109.22 °
Li ×4 at 0.5810 0.8965 0.6971; neighbours 5 O at 1.99–2.32 Å
V ×4 at 0.0968 0.0811 0.6803; neighbours 6 O at 1.67–2.12 Å
P ×4 at 0.2948 0.6479 0.5277; neighbours 4 O at 1.51–1.56 Å
O ×4 at 0.1125 0.7307 0.9587; neighbours 1 P at 1.51 Å, 1 V at 1.92 Å
O ×4 at 0.6937 0.4293 0.6549; neighbours 1 P at 1.53 Å, 1 Li at 1.99 Å, 1 V at 2.00 Å
O ×4 at 0.2363 0.0407 0.5031; neighbours 2 V at 1.67–2.12 Å, 2 Li at 2.01–2.32 Å
O ×4 at 0.1804 0.5637 0.6636; neighbours 1 P at 1.53 Å, 1 V at 2.02 Å, 1 Li at 2.12 Å
O ×4 at 0.6067 0.6957 0.6492; neighbours 1 P at 1.56 Å, 1 V at 1.94 Å, 1 Li at 2.08 Å
Volume 83.4 Å³ per formula unit, formation energy -2.575 eV/atom

---

### Li9V3P8O29
Space group P1 (No. 1), 98 atoms in the conventional cell
Cell: a = 9.677 Å, b = 9.688 Å, c = 13.461 Å, α = 88.36 °, β = 88.42 °, γ = 60.48 °
Li: neighbours 4 to 5 O at 1.79–2.29 Å
V: neighbours 5 to 6 O at 1.91–2.13 Å
P: neighbours 4 O at 1.47–1.62 Å
O: neighbours 1 to 2 P at 1.47–1.62 Å, 0 to 3 Li at 1.79–2.29 Å, 0 to 2 V at 1.91–2.13 Å
Volume 548.8 Å³ per formula unit, formation energy -2.619 eV/atom

---

### Li4V3P8O29
Space group P1 (No. 1), 88 atoms in the conventional cell

Answer.
Volume 318.2 Å³ per formula unit, formation energy -2.456 eV/atom
Volume 83.4 Å³ per formula unit, formation energy -2.575 eV/atom
Volume 548.8 Å³ per formula unit, formation energy -2.619 eV/atom